Virus particles are tiny – 20 to 300 nanometres in diameter and thus about 1000 times smaller than a human cell. They consist of little more than their genetic material and a protective protein shell. They even save their own metabolism and use their host’s instead. Once they have invaded a host cell, they reprogram it. The cell reads the viral genome, multiplies it and produces viral proteins. Thus, the host cell produces more and more viral particles until it dies, thereby releasing the viruses.

New viruses, new challenges
Into the host – and out again

However, viruses cannot simply invade a new host such as humans. They need a “key” to enter its cells. “To do this, viruses use proteins on our cell surface. They can only infect us if these proteins match the proteins on the virus surface,” says Prof Luka Cicin-Sain, head of the research group “Immune Aging and Chronic Infections” at the Helmholtz Centre for Infection Research (HZI). But not all host cells have the right “lock” on their surface: Viruses can only multiply in a tissue whose cells produce receptors that match the virus. This results in the migration of viruses into individual organs – influenza viruses multiply in the lungs and bronchial tubes, hepatitis viruses live in the liver and the human immune deficiency (HI) virus prefers cells of the immune system. In SARS-CoV-2, a surface protein, which scientists call the spike protein, plays the role of the “key”. According to Cicin-Sain, the virus' key step in changing host to humans was a mutation of the spike protein that now enables SARS-CoV-2 to bind to the ACE2 receptor on human cells.
The place where a virus shelters is also crucial for its further spread. “Getting into the body and multiplying there is one thing – but in order to spread further, viruses must also get out of the host,” says Cicin-Sain. Viruses that multiply in the airways or the digestive tract have it easier than those that occur in internal organs or the bloodstream.
“When a new, unknown virus appears, it is obvious to check whether it belongs to one of the virus families from which new viruses have emerged in the past. These are usually viruses whose genetic material consists of RNA,” says Luka Cicin-Sain. Depending on the structure of their genetic material, viruses have different prerequisites for changing hosts. RNA viruses change faster genetically than viruses with a DNA genome. This is because the protein that multiplies the RNA often incorporates small defects. The mutations in the genetic material result in different virus variants, which differ slightly. Therefore, RNA viruses adapt to a host faster than DNA viruses.
Using mosquitoes to get to the host
Some viruses use assistants to move from person to person. For example, bloodsucking animals such as mosquitoes or ticks can absorb viruses whilst feeding. These multiply in the animals and are transferred back to a human host with another bite. This is why mosquitoes were involved in an epidemic in which a virus did not have to newly cross the species barrier, the Zika epidemic. This virus has been known since the 1950s. However, mass illness did not occur until the Zika virus was introduced to Central and South America in 2015 and conquered a new continent thanks to mosquitoes. “A prerequisite for the transmission of the Zika virus is that it can multiply in both humans and mosquitoes – two completely different species. This is an enormously complex system where the transition between two species must take place again and again,” says Luka Cicin-Sain. A completely new virus that spreads to another species with the help of mosquitoes could then spread to humans instead. The West Nile virus is an observed example of this. The virus, which is transmitted by mosquitoes, normally circulates between mosquitoes and birds, but it can also infect humans and other mammals.
Concentrating on certain host species is a typical characteristic of viruses – but this varies in severity depending on the virus family. “We know of both generalists and specialists among the viruses. The specialists are confined to a single host, whereas generalist viruses can change hosts more easily,” says Luka Cicin-Sain. With his team, he is conducting research on the cytomegalovirus (CMV), a virus that is highly specialised in humans. CMV, which belongs to the herpes virus family, has completely adapted its lifestyle to humans. Such highly specialised viruses carry the blueprint for many proteins that interact with the human immune system in their genome. With the help of these proteins, they can switch off the immune defence and prevent infected cells from being destroyed. Thus, CMV can survive unnoticed by the immune system for many decades in human cells. In up to 90 percent of the population, this virus lies dormant in the body without causing symptoms. The immune system keeps the pathogen in check to such an extent that no active infection breaks out. “However, such an interplay does not arise out of nowhere, but is the result of a very long adaptation to a host. In contrast, generalist and new viruses cannot permanently hide from the immune system,” says Luka Cicin-Sain. This would make it easier to develop a vaccine against such viruses.
No single solution for vaccinations
What can we do in future to stop new viruses that have already made the leap to humans? An important element is the rapid development of a vaccine. Vaccination trains the immune system to deal with a pathogen without a previous disease. An infection is imitated, so to speak. In case of a later encounter with the pathogen, the immune system can quickly recall the experience and prevent infection. While broad-spectrum antibiotics are available to fight bacterial infections and research for an equivalent against viruses – i.e. broadly effective antiviral drugs – is also being conducted, there is no such thing as a universal vaccination. “Our immune system is a master in triggering highly precise immune reactions specifically directed against a pathogen. This is why known vaccines cannot be converted so easily,” says Prof Carlos A. Guzmán, head of the department “Vaccinology and Applied Microbiology” at HZI.

[a data listing, not part of this piece]
Calculated conformers of CN(C[N+](=O)[O-])C(=O)CP(C)C (gas phase, atoms numbered as in the SMILES, hydrogens last, ±0.004 eV)

conformer	shape	ΔE (eV)
1	C1-N2-C3-N4 -77°; N2-C3-N4-O5 177°; C1-N2-C7-O8 170°; N2-C7-C9-P10 -77°; C7-C9-P10-C11 -65°	0.000
2	C1-N2-C3-N4 80°; N2-C3-N4-O5 12°; C1-N2-C7-O8 10°; N2-C7-C9-P10 -72°; C7-C9-P10-C11 -165°	0.015
3	C1-N2-C3-N4 71°; N2-C3-N4-O5 13°; C1-N2-C7-O8 3°; N2-C7-C9-P10 79°; C7-C9-P10-C11 58°	0.037
4	C1-N2-C3-N4 83°; N2-C3-N4-O5 1°; C1-N2-C7-O8 -175°; N2-C7-C9-P10 -102°; C7-C9-P10-C11 -52°	0.045
“Fortunately, with SARS-CoV-2 we did not have to start from scratch. There has already been intensive research into vaccination against SARS and MERS coronaviruses,” says Guzmán. So scientists already knew that the spike protein was a good target for vaccine development. If a vaccination uses this protein as an antigen, it stimulates the immune system to produce antibodies against it. On contact with the virus, the antibodies make the spike protein, the virus key, inaccessible and thus block its way into the cells.
However, not every virus emerging in the future will be as closely related to already known pathogens as in the current case of SARS-CoV-2. Moreover, as it is impossible to predict which virus will be transmitted to humans next, vaccine research focuses on technical development: “Reverse vaccinology has literally turned the research process upside down,” says Carlos Guzmán. Traditionally, pathogens were characterised in lengthy fundamental research. For example, scientists investigate which mechanisms a pathogen uses to trigger a disease or which of its structures are particularly well recognised by the immune system. Vaccine development then builds on this knowledge. In contrast, reverse vaccinology is based on the genetic code of a pathogen, which can be determined very quickly using modern sequencing technology. In the case of SARS-CoV-2, the genetic code was already decoded and available in a database in mid-January 2020 – at a time when only a few dozen infections were known. “Having this dataset meant that vaccine research could start immediately without having to grow the virus in the laboratory or examine it in any other way,” says Guzmán. In such cases, computer-based approaches help to select the best antigen for a vaccine.
Vaccines must then go through a long development and optimisation process. “Normally it takes about ten years to develop and approve a vaccine,” says Carlos Guzmán.
“With the SARS-CoV-2 vaccination, science is exploring the limits of how much the process can be accelerated. However, safety must under no circumstances fall by the wayside.”
Eventually the vaccination against SARS-CoV-2 would be administered to a large proportion of the population. Even rare serious side effects would then affect a large number of people.
Never-ending cycle
Even in the Stone Age, viruses were our companions – and they will remain so in the future. “The reservoir of viruses in the animal kingdom is almost infinite. Sooner or later, it is inevitable that a new virus will spread to humans,” says Luka Cicin-Sain. The challenge will be to get the next wave of disease caused by a new virus under control before it develops into a major epidemic.
Author: Charlotte Wermser
Published: März 2021